<<<
## Relaxed crystal structure (calculated, ±3 kJ/mol per atom)

### CoMnFeP3O12
Space group Pm (No. 6), 72 atoms in the conventional cell
Cell: a = 9.639 Å, b = 5.801 Å, c = 14.281 Å, β = 90.26 °
Mn ×1 at 0.7816 0.0000 0.1431; neighbours 6 O at 1.85–2.22 Å
Mn ×1 at 0.7798 0.0000 0.4759; neighbours 6 O at 1.85–2.23 Å
Mn ×1 at 0.7182 0.5000 0.3084; neighbours 6 O at 1.86–2.24 Å
Mn ×1 at 0.7183 0.5000 0.6412; neighbours 6 O at 1.85–2.25 Å
Fe ×1 at 0.7777 0.0000 0.8122; neighbours 6 O at 1.90–2.16 Å
Fe ×1 at 0.7273 0.5000 0.9797; neighbours 6 O at 1.89–2.15 Å
Fe ×1 at 0.2723 0.0000 0.0183; neighbours 6 O at 1.91–2.09 Å
Fe ×1 at 0.2708 0.0000 0.3521; neighbours 6 O at 1.90–2.10 Å
Co ×1 at 0.2693 0.0000 0.6821; neighbours 6 O at 1.85–2.09 Å
Co ×1 at 0.2267 0.5000 0.5175; neighbours 6 O at 1.84–2.13 Å
Co ×1 at 0.2296 0.5000 0.1827; neighbours 6 O at 1.84–2.10 Å
Co ×1 at 0.2306 0.5000 0.8473; neighbours 6 O at 1.86–2.09 Å
P ×1 at 0.9055 0.5000 0.4653; neighbours 4 O at 1.52–1.55 Å
P ×1 at 0.9078 0.5000 0.1332; neighbours 4 O at 1.51–1.55 Å
P ×1 at 0.9090 0.5000 0.7969; neighbours 4 O at 1.51–1.55 Å
P ×1 at 0.5960 0.0000 0.9646; neighbours 4 O at 1.50–1.56 Å
P ×1 at 0.5937 0.0000 0.2973; neighbours 4 O at 1.51–1.55 Å
P ×1 at 0.5900 0.0000 0.6303; neighbours 4 O at 1.51–1.55 Å
P ×1 at 0.4065 0.5000 0.0350; neighbours 4 O at 1.51–1.56 Å
P ×1 at 0.4057 0.5000 0.3687; neighbours 4 O at 1.52–1.55 Å
P ×1 at 0.4070 0.5000 0.7024; neighbours 4 O at 1.52–1.55 Å
P ×1 at 0.0915 0.0000 0.2041; neighbours 4 O at 1.51–1.55 Å
P ×1 at 0.0894 0.0000 0.5377; neighbours 4 O at 1.51–1.56 Å
P ×1 at 0.0958 0.0000 0.8704; neighbours 4 O at 1.51–1.55 Å
O ×1 at 0.9354 0.0000 0.2223; neighbours 1 P at 1.53 Å, 1 Mn at 1.86 Å
O ×1 at 0.9335 0.0000 0.5557; neighbours 1 P at 1.53 Å, 1 Mn at 1.87 Å
O ×1 at 0.9414 0.0000 0.8876; neighbours 1 P at 1.51 Å, 1 Fe at 1.91 Å
O ×1 at 0.8797 0.5000 0.2374; neighbours 1 P at 1.52 Å, 1 Mn at 1.86 Å
O ×1 at 0.8786 0.5000 0.5701; neighbours 1 P at 1.52 Å, 1 Mn at 1.85 Å
O ×1 at 0.8846 0.5000 0.9015; neighbours 1 P at 1.51 Å, 1 Fe at 1.89 Å
O ×2 at 0.8352 0.2942 0.4153; neighbours 1 P at 1.55 Å, 2 Mn at 1.99–2.24 Å
O ×2 at 0.8361 0.2962 0.0818; neighbours 1 P at 1.55 Å, 1 Mn at 2.00 Å, 1 Fe at 2.15 Å
O ×2 at 0.8372 0.2927 0.7482; neighbours 1 P at 1.55 Å, 1 Fe at 2.01 Å, 1 Mn at 2.25 Å
O ×2 at 0.6697 0.7948 0.9154; neighbours 1 P at 1.56 Å, 2 Fe at 2.02–2.16 Å
O ×2 at 0.6660 0.7943 0.2479; neighbours 1 P at 1.55 Å, 2 Mn at 1.98–2.22 Å
O ×2 at 0.6611 0.7938 0.5804; neighbours 1 P at 1.55 Å, 2 Mn at 1.99–2.23 Å
O ×1 at 0.6176 0.0000 0.7345; neighbours 1 P at 1.51 Å, 1 Fe at 1.90 Å
O ×1 at 0.6232 0.0000 0.0698; neighbours 1 P at 1.52 Å, 1 Mn at 1.85 Å
O ×1 at 0.6208 0.0000 0.4024; neighbours 1 P at 1.52 Å, 1 Mn at 1.85 Å
O ×1 at 0.5609 0.5000 0.0535; neighbours 1 P at 1.51 Å, 1 Fe at 1.92 Å
O ×1 at 0.5615 0.5000 0.3856; neighbours 1 P at 1.52 Å, 1 Mn at 1.87 Å
O ×1 at 0.5631 0.5000 0.7184; neighbours 1 P at 1.52 Å, 1 Mn at 1.86 Å
O ×1 at 0.4420 0.0000 0.9479; neighbours 1 P at 1.50 Å, 1 Fe at 1.92 Å
O ×1 at 0.4391 0.0000 0.2803; neighbours 1 P at 1.51 Å, 1 Fe at 1.92 Å
O ×1 at 0.4337 0.0000 0.6129; neighbours 1 P at 1.53 Å, 1 Co at 1.87 Å
O ×1 at 0.3790 0.5000 0.2636; neighbours 1 P at 1.52 Å, 1 Co at 1.84 Å
O ×1 at 0.3777 0.5000 0.5973; neighbours 1 P at 1.53 Å, 1 Co at 1.84 Å
O ×1 at 0.3800 0.5000 0.9304; neighbours 1 P at 1.51 Å, 1 Co at 1.86 Å
O ×2 at 0.3329 0.2943 0.0848; neighbours 1 P at 1.56 Å, 1 Fe at 2.04 Å, 1 Co at 2.09 Å
>>>

Keep only the lines before this with "atom".

## Relaxed crystal structure (calculated, ±3 kJ/mol per atom)
Space group Pm (No. 6), 72 atoms in the conventional cell